I recently bought a unibody Mac mini. Because I wanted a pair of fast drives, I got the server edition. Although it's somewhat pricier than the base version, you get a faster CPU (2.66 GHz Intel core 2 duo T8800), 4GB of RAM, and two 500GB 7200rpm drives (Hitachi travelstar 7K500).
For the most part, setting it up was smooth, but a few annoying things stood out.
MAs, M = Pr, Sm, Gd, Tb, Dy, Er, Yb and Lu, space group Fm-3m (No. 225) (calculated, from a machine-learned potential, ±1.2 kcal/mol per atom)

PrAs: a 6.001 Å; energy of formation -80 kcal/mol. SmAs: a 5.895 Å; energy of formation -79 kcal/mol. GdAs: a 5.837 Å; energy of formation -80 kcal/mol. TbAs: a 5.798 Å; energy of formation -80 kcal/mol. DyAs: a 5.780 Å; energy of formation -81 kcal/mol. ErAs: a 5.734 Å; energy of formation -81 kcal/mol. YbAs: a 5.704 Å; energy of formation -63 kcal/mol. LuAs: a 5.660 Å; energy of formation -78 kcal/mol.

* * *

LAs, L = Th, U, Np and Pu, space group Fm-3m (No. 225) (±6 kJ/mol per atom)

| compound | a (Å) | volume per formula unit (Å³) | L–As distance (Å) | formation energy from the elements (kJ/mol) |
| --- | --- | --- | --- | --- |
| ThAs | 5.954 | 52.8 | 2.98 | -308 |
| UAs | 5.794 | 48.6 | 2.90 | -226 |
| NpAs | 5.839 | 49.8 | 2.92 | -245 |
| PuAs | 5.840 | 49.8 | 2.92 | -280 |

* * *

QAsO4, Q = La, Pr, Sm, Eu, Gd, Dy, Ho, Er and Lu, space group I4_1/amd (No. 141) (±3 kJ/mol per atom)

| compound | a (Å) | c (Å) | volume per formula unit (Å³) | Q–O distance (Å) | energy of formation (kJ/mol) |
| --- | --- | --- | --- | --- | --- |
| LaAsO4 | 7.363 | 6.536 | 88.6 | 2.45 | -1569 |
| PrAsO4 | 7.265 | 6.455 | 85.2 | 2.40 | -1557 |
| SmAsO4 | 7.176 | 6.372 | 82.0 | 2.36 | -1560 |
| EuAsO4 | 7.147 | 6.354 | 81.1 | 2.34 | -1475 |
| GdAsO4 | 7.119 | 6.334 | 80.3 | 2.33 | -1568 |
| DyAsO4 | 7.060 | 6.287 | 78.4 | 2.30 | -1580 |
| HoAsO4 | 7.035 | 6.265 | 77.5 | 2.29 | -1586 |
| ErAsO4 | 7.013 | 6.248 | 76.8 | 2.28 | -1591 |
| LuAsO4 | 6.934 | 6.207 | 74.6 | 2.25 | -1581 |

-----

# Relaxed crystal structures (computed, ±0.03 eV/atom)

### Li2Ni5O7
Space group C2/m (No. 12), 28 atoms in the conventional cell
Cell: a = 9.150 Å, b = 4.062 Å, c = 6.440 Å, β = 97.84 °
Li ×4 at 0.4369 0.0000 0.2909; neighbours 6 O at 2.03–2.29 Å
Ni ×4 at 0.2139 0.5000 0.1450; neighbours 6 O at 2.00–2.06 Å
Ni ×4 at 0.1400 0.0000 0.4317; neighbours 6 O at 1.98–2.10 Å
Ni ×2 at 0.5000 0.5000 0.0000; neighbours 6 O at 1.88–2.03 Å
O ×4 at 0.1971 0.0000 0.1310; neighbours 5 Ni at 1.88–2.07 Å, 1 Li at 2.29 Å
O ×4 at 0.4331 0.5000 0.2729; neighbours 4 Ni at 1.94–2.10 Å, 2 Li at 2.03 Å
O ×4 at 0.1526 0.5000 0.4309; neighbours 4 Ni at 1.98–2.03 Å, 2 Li at 2.05 Å
O ×2 at 0.5000 0.0000 0.0000; neighbours 4 Ni at 2.03–2.05 Å, 2 Li at 2.03 Å
Volume 118.5 Å³ per formula unit, formation energy -1.399 eV/atom

### Li2Ni3O6
Space group P-1 (No. 2), 11 atoms in the conventional cell
Cell: a = 2.844 Å, b = 5.731 Å, c = 6.456 Å, α = 74.08 °, β = 78.15 °, γ = 87.64 °
Li ×2 at 0.3374 0.1945 0.3072; neighbours 6 O at 2.02–2.35 Å
Ni ×1 at 0.0000 0.0000 0.0000; neighbours 6 O at 1.87–1.88 Å
Ni ×2 at 0.3416 0.6680 0.3313; neighbours 6 O at 1.87–2.10 Å
O ×2 at 0.5075 0.7802 0.0197; neighbours 3 Ni at 1.88–1.90 Å, 1 Li at 2.03 Å
O ×2 at 0.8860 0.9163 0.3069; neighbours 3 Ni at 1.87–2.10 Å, 3 Li at 2.09–2.35 Å
O ×2 at 0.2033 0.5770 0.6387; neighbours 3 Ni at 1.87–2.08 Å, 2 Li at 2.02 Å
Volume 99.0 Å³ per formula unit, formation energy -1.364 eV/atom

### LiNi9O13
Space group Cm (No. 8), 46 atoms in the conventional cell
Cell: a = 9.609 Å, b = 2.839 Å, c = 15.783 Å, β = 100.72 °
Li ×2 at 0.2715 0.5000 0.7811; neighbours 4 O at 1.97–2.15 Å
Ni ×2 at 0.0051 0.5000 0.4977; neighbours 6 O at 1.99–2.05 Å
Ni ×2 at 0.6458 0.0000 0.0462; neighbours 6 O at 1.92–2.07 Å
Ni ×2 at 0.3490 0.0000 0.9611; neighbours 6 O at 1.84–2.01 Å
(end of the data)
Firstly, snow leopard was already installed on the machine, but inexplicably, the drives were partitioned as two separate volumes. It would have made more sense to have shipped the mini with the drives combined in a RAID volume. Instead, I had to repartition and reinstall snow leopard again to get a single RAID 0 volume. It took several attempts at booting the install DVD before I figured out that the boot ROM doesn't like keyboards that are connected via USB hubs. After plugging in my keyboard directly into the mini, holding down "C" boots the mini from the DVD drive. (Here's a boot modifier list and a here's a handy list of mac keyboard shortcuts).
=====
Reactions of solids, 0 K (calculated, from a machine-learned potential)

Na2S + Ag2Se = Na2Se + Ag2S   16 ± 17 kJ/mol
2 AgF + ZnBr2 = 2 AgBr + ZnF2   -232 ± 5 kJ/mol
Cd3N2 + Y2O3 = 3 CdO + 2 YN   181 ± 30 kJ/mol
3 Li2Se + 2 LuF3 = 6 LiF + Lu2Se3   -113 ± 50 kJ/mol
3 SrF2 + Sc2Se3 = 3 SrSe + 2 ScF3   -38 ± 40 kJ/mol
KI + RbBr = KBr + RbI   -3 ± 3 kJ/mol
3 BaO + 2 AlCl3 = 3 BaCl2 + Al2O3   -1200 ± 20 kJ/mol
3 BeS + 2 NdI3 = 3 BeI2 + Nd2S3   163 ± 30 kJ/mol
Li2S + MgSe = Li2Se + MgS   -17 ± 14 kJ/mol
CaTe + CdBr2 = CaBr2 + CdTe   -104 ± 14 kJ/mol


Na2S + MgI2 -> 2 NaI + MgS   −42 ± 3 kcal/mol
3 LiCl + GdN -> Li3N + GdCl3   92 ± 6 kcal/mol
SrTe + ZnF2 -> SrF2 + ZnTe   −45 ± 3 kcal/mol
3 ZnBr2 + 2 NdN -> Zn3N2 + 2 NdBr3   −32 ± 10 kcal/mol
Gd2O3 + Lu2Se3 -> Gd2Se3 + Lu2O3   −24 ± 7 kcal/mol
Be3N2 + Lu2O3 -> 3 BeO + 2 LuN   −21 ± 8 kcal/mol
Mg3N2 + Gd2O3 -> 3 MgO + 2 GdN   −50 ± 8 kcal/mol
3 CaSe + Sc2Te3 -> 3 CaTe + Sc2Se3   −4 ± 8 kcal/mol

-----

Isostructural LiGaE4, E = Cl, Br and I, P2_1/c (No. 14) (calculated, ±0.7 kcal/mol per atom)

| compound | a (Å) | b (Å) | c (Å) | β (°) | volume per formula unit (Å³) | E–Ga distance (Å) | formation energy from the elements (kcal/mol) |
| --- | --- | --- | --- | --- | --- | --- | --- |
| LiGaCl4 | 6.948 | 6.326 | 12.691 | 93.1 | 139.3 | 2.16 | -229 |
| LiGaBr4 | 7.353 | 6.723 | 13.448 | 92.9 | 166.0 | 2.31 | -177 |
| LiGaI4 | 7.987 | 7.282 | 14.569 | 92.7 | 211.6 | 2.53 | -123 |

* * *

Isostructural LiGd2T, T = Al, In and Tl, Fm-3m (No. 225) (±1.2 kcal/mol per atom)

compound  a (Å)  volume per formula unit (Å³)  T–Gd distance (Å)  formation energy from the elements (kcal/mol)
LiGd2Al   7.319  98.0                          3.17               -21
LiGd2In   7.476  104.5                         3.24               -30
LiGd2Tl   7.483  104.8                         3.24               -27

* * *

Isostructural LiXGe, X = Pr, Sm, Gd, Tb, Ho and Yb, P-62m (No. 189) (±0.05 eV/atom)

{"compound": "LiPrGe", "a (Å)": "7.276", "c (Å)": "4.345", "volume per formula unit (Å³)": "66.4", "formation energy (eV/atom)": "-0.755"}
{"compound": "LiSmGe", "a (Å)": "7.157", "c (Å)": "4.294", "volume per formula unit (Å³)": "63.5", "formation energy (eV/atom)": "-0.759"}
{"compound": "LiGdGe", "a (Å)": "7.098", "c (Å)": "4.265", "volume per formula unit (Å³)": "62.0", "formation energy (eV/atom)": "-0.765"}
{"compound": "LiTbGe", "a (Å)": "7.050", "c (Å)": "4.243", "volume per formula unit (Å³)": "60.9", "formation energy (eV/atom)": "-0.776"}
{"compound": "LiHoGe", "a (Å)": "6.985", "c (Å)": "4.213", "volume per formula unit (Å³)": "59.3", "formation energy (eV/atom)": "-0.786"}
{"compound": "LiYbGe", "a (Å)": "6.969", "c (Å)": "4.201", "volume per formula unit (Å³)": "58.9", "formation energy (eV/atom)": "-0.568"}

* * *

Isostructural LiR2N3, R = Ti, Zr and Hf, Cmcm (No. 63) (±0.05 eV per atom)

compound  a (Å)   b (Å)  c (Å)  volume per formula unit (Å³)  R–N distance (Å)  energy of formation (eV per formula unit)
LiTi2N3   10.309  6.223  4.130  66.2                          1.86              -8.18
LiZr2N3   11.365  6.580  4.385  82.0                          2.01              -8.73
LiHf2N3   11.277  6.583  4.343  80.6                          2.01              -9.22
=====
Back to the text.
The next interesting fact about snow leopard server - the firewall config is quite different from regular Mac OS. Rather than accessing the firewall pane in the "Security" section of the system preferences (that's where the help points you), you start up the "server admin" app. You enable "Firewall" as a service. The firewall service then appears as a running service, and you can then configure that. The good news is that this "server admin" gives you visibility into the firewall details, rather than an unhelpful list of services/applications. You can see the rules being applied to what I'm guessing is ipfw. Unfortunately, ipfw doesn't seem to do statefulness in the way that I expect. For example, enabling outgoing udp packets with statefulness should be sufficient to make traceroute work. However, it seems that ipfw isn't matching the returning ICMP "TTL exceeded" packets against the outbound UDP state. So I had to also enable extra incoming ICMP types before traceroute worked. Other stateful firewalls like pf do the right thing in this regard without needing the extra ICMP rules.
What follows is a table of results that someone left in the text.
'''
Crystal structure (calculated, ±0.7 kcal/mol per atom)

### PdSeO3
Space group C2/m (No. 12), 20 atoms in the conventional cell
Cell: a = 6.777 Å, b = 7.012 Å, c = 6.977 Å, β = 118.01 °
Pd ×4 at 0.2500 0.7500 0.0000; neighbours 4 O at 2.00 Å
Se ×4 at 0.3344 0.0000 0.6468; neighbours 3 O at 1.68–1.77 Å
O ×8 at 0.7684 0.8072 0.2887; neighbours 1 Se at 1.68 Å, 1 Pd at 2.00 Å
O ×4 at 0.3903 0.0000 0.1341; neighbours 1 Se at 1.77 Å, 2 Pd at 2.00 Å
Volume 73.2 Å³ per formula unit, formation energy -85 kcal/mol

---

Crystal structure (±1.2 kcal/mol per atom)

### WH
Space group P6_3/mmc (No. 194), 4 atoms in the conventional cell
Cell: a = 2.933 Å, c = 4.696 Å
H ×2 at 0.0000 0.0000 0.5000; neighbours 6 W at 2.06 Å
W ×2 at 0.3333 0.6667 0.7500; neighbours 6 H at 2.06 Å, 6 W at 2.89 Å
Volume 17.5 Å³ per formula unit, formation energy 9 kcal/mol
Same arrangement of atoms: MoH

* * *

Crystal structures (computed, machine-learned potential, ±0.7 kcal/mol per atom)

Li9Co5Mn2O16
Space group Cm (No. 8), 64 atoms in the conventional cell
Cell: a = 4.935 Å, b = 2.801 Å, c = 38.134 Å, β = 91.63 °
Li ×2 at 0.2977 0.0000 0.9380; neighbours 6 O at 1.96–2.27 Å
Li ×2 at 0.4464 0.5000 0.8089; neighbours 6 O at 2.01–2.22 Å
Li ×2 at 0.0833 0.5000 0.6850; neighbours 6 O at 2.04–2.13 Å
Li ×2 at 0.1646 0.0000 0.5558; neighbours 6 O at 2.06–2.11 Å
Li ×2 at 0.3019 0.5000 0.4347; neighbours 6 O at 2.07–2.11 Å
Li ×2 at 0.4370 0.0000 0.3136; neighbours 6 O at 2.07–2.12 Å
Li ×2 at 0.0696 0.0000 0.1925; neighbours 6 O at 2.07–2.12 Å
Li ×2 at 0.2022 0.5000 0.0712; neighbours 6 O at 2.07–2.11 Å
Li ×2 at 0.1210 0.5000 0.8745; neighbours 6 O at 2.10 Å
Mn ×2 at 0.4969 0.5000 0.0072; neighbours 6 O at 1.90–2.12 Å, 2 Mn at 2.80 Å
Mn ×2 at 0.3748 0.5000 0.6199; neighbours 6 O at 1.91–2.17 Å, 2 Mn at 2.80 Å
Co ×2 at 0.2636 0.0000 0.7446; neighbours 6 O at 1.90–1.93 Å
Co ×2 at 0.4824 0.0000 0.4952; neighbours 6 O at 1.92 Å
Co ×2 at 0.1201 0.0000 0.3741; neighbours 6 O at 1.91 Å
Co ×2 at 0.2526 0.5000 0.2529; neighbours 6 O at 1.91 Å
Co ×2 at 0.3863 0.0000 0.1317; neighbours 6 O at 1.91 Å
O ×2 at 0.1314 0.5000 0.9790; neighbours 3 Mn at 1.90–2.07 Å, 3 Li at 2.24–2.27 Å
O ×2 at 0.2829 0.0000 0.8398; neighbours 6 Li at 2.01–2.10 Å
O ×2 at 0.4258 0.5000 0.7176; neighbours 3 Co at 1.92 Å, 3 Li at 2.04–2.07 Å
O ×2 at 0.4962 0.0000 0.5897; neighbours 3 Mn at 1.92–2.17 Å, 3 Li at 2.06–2.09 Å
O ×2 at 0.1446 0.0000 0.4686; neighbours 3 Co at 1.92 Å, 3 Li at 2.07–2.10 Å
O ×2 at 0.2821 0.5000 0.3475; neighbours 3 Co at 1.92 Å, 3 Li at 2.07–2.11 Å
O ×2 at 0.4146 0.0000 0.2264; neighbours 3 Co at 1.92 Å, 3 Li at 2.07–2.11 Å
O ×2 at 0.0483 0.0000 0.1052; neighbours 3 Co at 1.92 Å, 3 Li at 2.07–2.11 Å
O ×2 at 0.4602 0.5000 0.9092; neighbours 6 Li at 1.96–2.10 Å
O ×2 at 0.1012 0.5000 0.7704; neighbours 3 Co at 1.90 Å, 3 Li at 2.18–2.22 Å
O ×2 at 0.2521 0.0000 0.6497; neighbours 3 Mn at 1.91–2.15 Å, 3 Li at 2.09–2.13 Å
O ×2 at 0.3202 0.5000 0.5217; neighbours 3 Co at 1.92 Å, 3 Li at 2.07–2.11 Å
O ×2 at 0.4580 0.0000 0.4005; neighbours 3 Co at 1.91 Å, 3 Li at 2.08–2.11 Å
O ×2 at 0.0906 0.0000 0.2794; neighbours 3 Co at 1.91 Å, 3 Li at 2.07–2.12 Å
O ×2 at 0.2243 0.5000 0.1582; neighbours 3 Co at 1.91 Å, 3 Li at 2.08–2.12 Å
O ×2 at 0.3662 0.0000 0.0372; neighbours 3 Mn at 1.93–2.12 Å, 3 Li at 2.08 Å
Volume 263.5 Å³ per formula unit, formation energy -1316 kcal/mol

Li3CoMn2O6
Space group C2/m (No. 12), 24 atoms in the conventional cell
Cell: a = 5.140 Å, b = 2.810 Å, c = 14.270 Å, β = 93.24 °
'''
The text goes on here.
The final bit of fun for the week was getting time machine to backup to a remote samba drive. Time machine is great example of what Mac OS does very well. You normally configure it by pointing it at a backup drive, and it works without any further attention from you (in fact, as I'm typing, time machine is happily doing an incremental backup in the background). However, in their wisdom, Apple doesn't support backing up to remote drives other than time capsules or other mac machines. A bunch of people have written up workarounds. From these notes, it looks like you need to do:
defaults write com.apple.systempreferences TMShowUnsupportedNetworkVolumes 1